[Data]
'''
Computed conformers of O=C(O)N1C[C@@H]1[SiH3] (gas phase, atoms numbered as in the SMILES, hydrogens last, from a machine-learned potential, ±0.1 kcal/mol):

conformer: shape | ΔE (kcal/mol)
- 1: O1-C2-O3-H8 1°; O1-C2-N4-C5 118° | 0.00
- 2: O1-C2-O3-H8 173°; O1-C2-N4-C5 89° | 2.53
- 3: O1-C2-O3-H8 -180°; O1-C2-N4-C5 -36° | 3.14
- 4: O1-C2-O3-H8 0°; O1-C2-N4-C5 -32° | 3.39


Conformers (computed, gas phase, atoms numbered as in the SMILES, hydrogens last, ±0.4 kJ/mol)

**C=C/C=C/OCC(N)=O**

conformer	shape	energy above the lowest (kJ/mol)
1	C1-C2-C3-C4 179°; C3-C4-O5-C6 0°; C4-O5-C6-C7 179°; O5-C6-C7-N8 0°; C6-C7-N8-H17 179°	0.00
2	C1-C2-C3-C4 180°; C3-C4-O5-C6 5°; C4-O5-C6-C7 -76°; O5-C6-C7-N8 -25°; C6-C7-N8-H17 12°	1.77
3	C1-C2-C3-C4 -180°; C3-C4-O5-C6 172°; C4-O5-C6-C7 -80°; O5-C6-C7-N8 -9°; C6-C7-N8-H17 -1°	6.51
4	C1-C2-C3-C4 180°; C3-C4-O5-C6 164°; C4-O5-C6-C7 174°; O5-C6-C7-N8 -2°; C6-C7-N8-H17 179°	7.54

**C=C/C=C\OCC(N)=O**

conformer	shape	energy above the lowest (kJ/mol)
1	C1-C2-C3-C4 -179°; C3-C4-O5-C6 168°; C4-O5-C6-C7 -81°; O5-C6-C7-N8 -8°; C6-C7-N8-H17 -180°	0.00
2	C1-C2-C3-C4 -178°; C3-C4-O5-C6 162°; C4-O5-C6-C7 -83°; O5-C6-C7-N8 -6°; C6-C7-N8-H17 1°	0.02
3	C1-C2-C3-C4 -178°; C3-C4-O5-C6 -163°; C4-O5-C6-C7 -169°; O5-C6-C7-N8 3°; C6-C7-N8-H17 180°	1.74
4	C1-C2-C3-C4 -179°; C3-C4-O5-C6 12°; C4-O5-C6-C7 -86°; O5-C6-C7-N8 -13°; C6-C7-N8-H17 179°	12.54
5	C1-C2-C3-C4 -178°; C3-C4-O5-C6 -1°; C4-O5-C6-C7 180°; O5-C6-C7-N8 -1°; C6-C7-N8-H17 -180°	13.06


Computed enthalpies of isomers of C8H17NO2 (gas phase, 298.15 K, ±0.5 kcal/mol):

| isomer | relative enthalpy (kcal/mol) |
| --- | --- |
| CCOC(=O)NCC(C)(C)C | 0.0 |
| CCNC(=O)OCC(C)(C)C | 0.7 |
| CCCOC(=O)NCC(C)C | 3.0 |
| CCCNC(=O)OCC(C)C | 3.0 |
| CC(=O)NC[C@@H](CO)C(C)C | 7.5 |
| CC(=O)OCNCC(C)(C)C | 9.9 |
| CC(C)CN(C=O)CCCO | 16.5 |
| CC(C)(C)CN(C=O)CCO | 16.9 |
| COC(=O)CNCC(C)(C)C | 18.5 |
| CC(C)CC(=N)OCCCO | 23.6 |
| CC(C)(C)[C@@H](CCCO)N=O | 71.4 |
| CC(C)(C)C[C@@H](CCO)N=O | 71.8 |
'''

[Task]
Count the lines further up that hold "CNCC"?

[Answer]
2

Hello everybody and welcome back to the new term, we have had  a busy but exciting few weeks. Firstly we welcome all our new children and their families, the children are enjoying exploring the nursery areas and are beginning to learn the new rules and routine. We welcome back our children that have stayed with us and are sure you all had a lovely summer break. We are very lucky to have a lot of outside space and the children have been busy exploring this area. Here are some photos from our first few weeks in nursery.

The children have been using their physical development skills using the cars and trikes outside, as well as digging and building in the sand. Some children have enjoyed making marks on the ground with chalk. There is always a learning opportunity for young children and some children took an interest in the apple tree so we decided to collect some in a basket then chop them up for snack. This showed great control and fine motor skills, as well as lots of language being used about the color and size of the apples. Your children are very clever and we are excited to watch them develop and thrive.

Young children learn best through play, during their time in nursery they will have a variety of experiences which will all develop their knowledge and understanding in different areas. The activities open up lots of opportunities to communicate as young children need lots of language around them.

We are very lucky as a school to be able to access the forest. The children had a lovely time exploring and we talked about what we might see, the children were already talking about butterflies so we visited the forest to see if we could see any. They loved it and we will certainly be visiting again!.

As you can see the children have had a brilliant time exploring the nursery environment. We encourage independence and the children have lots of opportunities to develop this, through toileting, handwashing, pouring own drinks etc.

We have shared lots of rhymes and stories and the children are settling well. We will be introducing the story “The Gingerbread Man” over the next few weeks and lots of exciting activities to go with it. We are lucky to have Mr Cartwright join us in nursery for a while,  a trainee teacher, whom I’m sure will provide some wonderful opportunities for learning through play and exploration.

We also are very lucky to have Miss Roberts and Miss Heath helping us in nursery as well.

Your children are delightful and a pleasure to have. We look forward to lots of exciting opportunities with them as well as working with you and the local community.

Thankyou and we hope you enjoy the selection of photos.

From The Nursery Team


Hello everyone, we have been so busy the last few weeks we haven’t had time to share the wonderful things with you. This will be the last nursery post before we finish for the summer.   We have had transition days for the older  children starting reception which is a very big step for them. We have had the wonderful graduation   ceremony and the children were amazing and have all made so much  progress since starting with us. .For those starting reception we wish you well and are so proud of you all. The children whom are staying we look forward to having lots more fun and learning with you.


The children have been amazing, and we will miss them all very much. They become a big part  of our lives as well and know they will keep being amazing  . We will welcome some new children with the ones  staying and await new adventures. 


Thank you for the continued support your children are amazing and we know they will keep thriving.  Stay safe and enjoy the summer holiday’s, have lots of fun together and enjoy each other and we will be waiting with happy faces in September.

The Nursery Team.


Hello everyone,

We’ve had such a busy week yet again in nursery. We have continued to read some more of the story “The Sea Saw”. The children have been sharing stories form their own seaside visits.    The children have helped to make a seaside display as well. We have been busy making fathers day cards and enjoying the sunshine, which the children enjoyed our very own beach with the sand and the paddling pool. The children are always learning through their play.

Here are photos from our exciting week.


Mr Carruthers bought in a world war helmet as well and some children wanted to try it . on. We have been increasing our number skills with adding and basic counting. What clever children they are!.

What a a busy week again, the children are enjoying the exploration time and  imaginations   have certainly developed this week, especially in the sand area.    

The older children have been trying really hard with their Fred talk and practising their names in preparation  for reception class.

Next week we will be seeing how the story ends and having lots more fun along the way.. Thank you  for the support as always.

The Nursery team.

We have had a great first week back! We started by talking about what we had enjoyed over the half term break. The children showed us their great communication  skills by telling  us where they had been or  the exciting things they had done. The children have enjoyed sharing their stories with us and were fantastic at taking turns.

The children as always have enjoyed painting and mark making.

The new story for this term is The Sea Saw all about a little girl who goes on a journey with her special bear. WE have explored sea shells and made some patterns with them, making different shapes.

Some children engaged in role play with the till and the play food.

We have had a short week this week but the children have still done lots of lovely learning. We have an exciting few weeks ahead especially with the transition  for the children due to go to reception class. We will keep you updated about this.

As always thank you for the support!

Hello everybody, we’ve had another busy week in nursery. We have been going with the children’s interests and exploring minibeasts. We have been reading the Hungry Caterpillar  Story, learning the days of the week and the life cycle of a butterfly. We even went for a run to see if we could see any. We chased the ones we saw.   As usual we have been exploring the nursery environment. We have been counting, singing, learning and exploring. Fred has been helping the older children learn the sounds “n” and “l” and the children are very clever and remember all the ones we’ve learnt so far.  What clever children you have!

Learning and Exploring is done everyday through the children’s play, they learn to make friends, become independent and learn social and basic life skills including problem solving and negotiation.

Here are some  photo’s of the busy week we have had.


Some children engaged in hide and seek, using their amazing number skills, sharing and turn taking. They worked together as a team.

We’ve had a spontaneous talent show with ballet dancing and break dancing. What talents they have and we are so lucky they are confident to share with. us all. The children are proud when they do something well or try hard and we encourage them to keep trying their best.

Thank you  again for the delightful experiences we get to share with your children.

The Nursery Team

Hello everybody it seems like forever since we last made a web post we have been super busy as always in nursery. We have welcomed some new children after Easter whom have all settled well, and we started by looking at the giganotosaurus story in which we have explored dinosaurs. We had a mummy dinosaur leave some eggs behind and the children enjoyed seeing what happened when they cracked. We have been doing lots of bug hunting as well as the children are really interested in this at the moment.  We have also introduced phonics a bit more for the children due to go to reception class in September, which they are brilliant at and are really having a go. Here are a few photos of the few weeks back.


We hope you enjoy the   photos your children are  delightful and we are so  proud  of them all. We have  a few more busy weeks and hope you enjoy sharing the  photos.

Thank you for sharing your  children with us.

The Nursery Team


Here are some of the things nursery have been doing this week. We have been busy making special things for mothers day.  We have been talking about feelings and different ways people  look after us.

We have been enjoying the lovely sunshine and been outside a lot more this week.   When the weather is warmer it would help us if you could bring a hat in your child’s bag. Fred the phonics frog was helping  the children learn the “t”  sound and was a little silly making the words sound wrong, good job nursery children are clever enough to help  him.

We have been that busy we have not taken as many  photos as normal, we have been far too busy enjoying the sunshine. We only have two weeks left until the end of term.

Here’s to lots more fun and learning.


Thanks for your  support!

The  Nursery Team.

Breakfast and afterschool club

Don’t forget we have the club available before and after school. payments must be made via parent pay and in advance. The children have  a variety of food and chance to socialise with different aged children. We offer messy activities such as painting. We decorate biscuits, dance, read, draw and mark make and  we access the outdoor environment all under the care of trained school staff.

Breakfast club 740-840am

After school 3.00-4.00/5.00pm

We have availability daily, for more information contact a member of staff.

Hello everyone, we have had a super busy  2 weeks in nursery.

We have started exploring where pirates come from, which led to a walk around school to look at  the world maps and  we asked  teachers where they were born. This worked well as it was  st patrick’s day, which we talked about Ireland

We have read the story about the pirates and the children have been doing some great learning through their  play. We have shown great counting skills, even Mr Kenyon came to see how good  we are. We have made pirate flags and turned the nursery climbing frame  into a   pirate ship.  We have been to the forest and realised the  pirates had stolen the nursery treasure and hid  it under a tree.


We have been exploring the musical instruments again and are getting very good at changing between fast and slow .

Some children started a singing and dancing show as well. What a treat  it was for  us!

We decorated green biscuits for st patrick’s day.

We had a special treat from Mrs Dorofte in the library by entertaining us with a  puppet show about Little red riding hood.


We have lots of fun times  in nursery and this is where your children learn their social   skills. We celebrated Artur and Shauna as stars  of the week. Your children are wonderful and always have a story to tell, we love hearing them all. Feel free to share anything via class dojo or evidence me.

A great big thank you to Jacks  mummy for bringing Baby Charlotte into nursery, the children were fascinated  and  asked lots of questions.

Thanks again for sharing your children with us and for the ongoing support


The Nursery Team.






Well what a busy week we have had since returning to nursery. We have been enjoying being back and have had a very busy week.

We have explored  music  by using the instruments and have been lucky to have Sarah a music teacher visit and give us some new  instruments.We are learning about different sounds that can be made and using fast and slow.  Music is great for expressing themselves.

We had Baba Marta and St David’s day on Tuesday, we had a dragon and daffodil walk around the school.

We then had world book day and the children enjoyed coming dressed up as their favourite characters.

They all looked wonderful.

The children have been as always learning through play and have been learning their social and communication skills whilst dung so.  These are key for their development.


The children are wonderful and always learning. Thank You for being  supportive. Next week we will introduce a new book called   The pirates are coming, and we’ll be be having  some pirate adventures.

We celebrated this week with Levi getting the values award for showing courage.

Thank You again,

The Nursery Team